Bibliotheca Arnamagnæana - 01.06.1999, Síða 198
Part One
this period are the Helgi poems. Arguing on the evidence of literary
loans, de Vries maintained that Helgakvida Hundingsbana I can be fair-
ly exactly dated to around 1070 (de Vries 1941: 278). In its character
it is really not a heroic poem, however, as it completely lacks the tragic
attitude towards existence that Germanic heroic poetry is imbued with.
Instead it is a rejoicing exaltation of a young leader whose victorious
deeds are crowned with romantic love. It is Viking poetry: rather than an
Eddie poem in the old sense of the term, it is a song of praise to a king.117
Helgakvida Hundingsbana II is less homogeneous than Helgakvida
Hundingsbana /, but parts of it may belong to the same period.
The Bråvallapula, which is known only in prose renderings (Saxo,
SQgubrot) is taken as proof that the heroic epic flourished also in Nor-
way and Denmark in the 1 lth century. The core of it is constituted by an
old Swedish poem, but it is thought to have given rise to a Norwegian
version in the 1 lth century, comparable to Helgakvida Hundingsbana I
(de Vries 1941: 285-86). Also GrottasQngr is based on a mueh older
poem, remnants of which may be built into the new version, which in its
present State is assigned to the 1 lth century (de Vries 1941: 289).
The remaining parts of the Helgi poems are supposed to have been
composed in the 12th century. The younger parts of Helgakvida Hund-
ingsbana II (st. 1-13, 30-38,40-51) may belong to different poets from
the same period, as they all exhibit the same romantic spirit, where fairy
tale features have supplanted the old heroism (de Vries 1942: 55-56).
Helgakvida HjQrvardssonar, as we know it, has rather a Christian
conciliatory outlook than a heroic one. It is an example of an old heroic
poem which has been reworked to fit the spirit of a new age, but without
success. The new spirit is wrestling with the old matter in a way that
Dichtung der Lebensnerv durchgeschnitten. Sie war nur Abbild einer reckenhaften Ver-
gangenheit, die man bewundem aber nicht mehr zu neuem Leben erwecken konnte. Da-
durch heftet sich das Interesse immer starker an den Inhalt der Sagenstoffe als an ihren
Geist; die epische Poesie ist nicht mehr vorbildlich fur eine erstrebte Lebenshaltung, son-
dem nur wegen der darin erzahlten Heldenschicksale interessant” (de Vries 1941: 293).
117 “Es ist seinem Charakter gemaB eigentlich gar nicht ein eddisches Heldenlied. Die
tragische Lebenshaltung der germanischen heroischen Kunst fehit hier durchaus; das
Helgilied ist vielmehr eine jauchzende Verherrlichung eines jungen Heerfiihrers, dessen
siegreiche Taten durch eine romantische Liebe gekront werden. Heldenlied konnen wir
das kaum mehr nennen; es ist Wikingerpoesie, die mit stolzer Lebensbejahung Krieg und
Kampf verherrlicht. [...] Denn dieses Eddagedicht ist eigentlich ein Furstenpreislied, aber
in romantischer Verkleidung [...]” (de Vries 1941: 279).

== To do ==
How many lines further on contain "harmonic"?

== Input ==
~~~
## Computed vibrations (gas phase, harmonic)

### O=C(O)c1ncnc(C(F)F)n1, C5H3F2N3O2

Harmonic vibrations (cm^-1): 23, 62, 119, 127, 149, 251, 310, 370, 392, 416, 525, 578, 602, 686, 690, 718, 795, 799, 869, 972, 1013, 1016, 1128, 1150, 1162, 1184, 1266, 1304, 1376, 1391, 1400, 1442, 1489, 1598, 1616, 1861, 3137, 3209, 3677
Zero-point energy: 244 kJ/mol
Entropy at 298.15 K (vibrations below 60 cm^-1 counted as 60): 416.7 J/(mol K)
Rotational constants (GHz): 1.634, 0.645, 0.504

### O=C(O)c1ncnc(Cl)c1S(=O)(=O)COc1nnno1, C7H4ClN5O6S

Harmonic vibrations (cm^-1): 33, 42, 59, 68, 92, 103, 113, 157, 161, 184, 205, 221, 254, 284, 294, 305, 346, 359, 385, 442, 468, 485, 526, 544, 584, 588, 659, 670, 673, 686, 727, 758, 764, 777, 820, 822, 867, 958, 998, 1003, 1038, 1071, 1085, 1150, 1172, 1195, 1201, 1231, 1276, 1286, 1330, 1342, 1404, 1421, 1432, 1446, 1466, 1478, 1569, 1586, 1618, 1813, 3085, 3166, 3211, 3758
Zero-point energy: 367 kJ/mol
Entropy at 298.15 K (vibrations below 60 cm^-1 counted as 60): 559.3 J/(mol K)
Rotational constants (GHz): 0.379, 0.296, 0.285

### O=C(O)c1ncnc2c(F)cc(O)c(C(=O)O)c12, C10H5FN2O5

Harmonic vibrations (cm^-1): 60, 67, 94, 113, 143, 196, 210, 220, 256, 280, 303, 338, 357, 388, 429, 448, 478, 494, 553, 574, 586, 605, 651, 673, 690, 692, 722, 737, 775, 786, 817, 832, 845, 886, 897, 966, 990, 1090, 1151, 1195, 1196, 1215, 1253, 1267, 1310, 1342, 1386, 1400, 1435, 1455, 1472, 1499, 1528, 1605, 1620, 1671, 1758, 1832, 3210, 3226, 3460, 3626, 3766
Zero-point energy: 395 kJ/mol
Entropy at 298.15 K (vibrations below 60 cm^-1 counted as 60): 487.7 J/(mol K)
Rotational constants (GHz): 0.548, 0.472, 0.271

### O=C(O)c1ncnn1CCO, C5H7N3O3

Harmonic vibrations (cm^-1): 67, 89, 128, 166, 189, 214, 299, 346, 425, 447, 504, 565, 666, 689, 698, 700, 762, 805, 886, 905, 973, 992, 1058, 1112, 1129, 1186, 1206, 1273, 1295, 1313, 1344, 1380, 1396, 1406, 1433, 1445, 1480, 1516, 1532, 1556, 1824, 3023, 3093, 3109, 3157, 3279, 3653, 3788
Zero-point energy: 362 kJ/mol
Entropy at 298.15 K (vibrations below 60 cm^-1 counted as 60): 405.1 J/(mol K)
Rotational constants (GHz): 1.405, 1.222, 0.748

### O=C(O)c1ncsn1, C3H2N2O2S

Harmonic vibrations (cm^-1): 81, 180, 209, 390, 509, 518, 632, 662, 669, 729, 808, 836, 858, 877, 954, 1178, 1254, 1321, 1369, 1427, 1522, 1860, 3239, 3704
Zero-point energy: 154 kJ/mol
Entropy at 298.15 K (vibrations below 60 cm^-1 counted as 60): 341.9 J/(mol K)
Rotational constants (GHz): 4.686, 1.275, 1.002

### O=C(O)c1nn([C@@H](NCCO)C(=O)O)nc1F, C7H9FN4O5

Harmonic vibrations (cm^-1): 20, 34, 46, 56, 73, 87, 105, 122, 166, 183, 238, 254, 264, 282, 328, 350, 371, 404, 467, 478, 522, 582, 617, 632, 677, 696, 704, 705, 748, 772, 801, 860, 891, 902, 942, 977, 1030, 1104, 1110, 1136, 1142, 1191, 1214, 1237, 1258, 1268, 1285, 1304, 1342, 1354, 1382, 1400, 1407, 1420, 1433, 1466, 1505, 1511, 1524, 1556, 1607, 1812, 1867, 3014, 3024, 3072, 3091, 3095, 3488, 3612, 3774, 3866
Zero-point energy: 498 kJ/mol
Entropy at 298.15 K (vibrations below 60 cm^-1 counted as 60): 545.6 J/(mol K)
Rotational constants (GHz): 0.637, 0.278, 0.241


Computed reaction energies (isolated molecules, 298.15 K, from a machine-learned potential, ±0.6 kcal/mol):

reaction	reaction enthalpy (kcal/mol)	Gibbs energy of reaction (kcal/mol)
C=C(O)CC + Cl (hydrogen chloride) = CCC(C)(O)Cl	-16.7	-5.9
CN=C(CN)OC + ClCl (chlorine) = CN=C(OC)C(N)Cl + Cl (hydrogen chloride)	-33.5	-32.6
~~~

== Result ==
1